# Task
Give each line below that contains "PbO2".

# Data
~~~
EO (Fm-3m), E = Zn, Cd and Hg (computed, ±3 kJ/mol per atom)

compound  a (Å)  volume per formula unit (Å³)  E–O distance (Å)  formation energy from the elements (kJ/mol)
ZnO       4.256  19.3                          2.13              -333
CdO       4.672  25.5                          2.34              -257
HgO       4.816  27.9                          2.41              -66

Ternary oxides from SiO2 and oxides of the alkaline earth metals (±0.15 eV)

element,reaction,energy per formula unit of product (eV)
Ca,3 CaO + SiO2 -> Ca3SiO5,-1.26
Sr,3 SrO + SiO2 -> Sr3SiO5,-2.08
Ba,3 BaO + SiO2 -> Ba3SiO5,-2.79

Ternary oxides from PbO2 and oxides of the lanthanides (±18 kJ/mol)

| element | reaction | reaction energy per formula unit formed (kJ/mol) |
| --- | --- | --- |
| Sm | Sm2O3 + 2 PbO2 → Pb2Sm2O7 | 6 |
| Eu | Eu2O3 + 2 PbO2 → Pb2Eu2O7 | -94 |
| Tb | Tb2O3 + 2 PbO2 → Pb2Tb2O7 | -86 |
| Dy | Dy2O3 + 2 PbO2 → Pb2Dy2O7 | -78 |
| Ho | Ho2O3 + 2 PbO2 → Pb2Ho2O7 | -66 |
| Er | Er2O3 + 2 PbO2 → Pb2Er2O7 | -57 |
| Tm | Tm2O3 + 2 PbO2 → Pb2Tm2O7 | -43 |
| Lu | Lu2O3 + 2 PbO2 → Pb2Lu2O7 | -4 |

Crystal structures (±0.03 eV per atom)

MgMn12O14F10
Space group P1 (No. 1), 37 atoms in the conventional cell
Cell: a = 4.689 Å, b = 5.573 Å, c = 14.994 Å, α = 91.63 °, β = 90.11 °, γ = 91.15 °
Mg ×1 at 0.0356 0.6066 0.2446; neighbours 2 F at 1.96 Å, 4 O at 1.96–2.04 Å
Mn ×1 at 0.9739 0.1431 0.5967; neighbours 3 O at 1.87–1.97 Å, 3 F at 2.04–2.14 Å
Mn ×1 at 0.9730 0.8489 0.7610; neighbours 3 O at 1.85–2.01 Å, 3 F at 1.95–2.10 Å
Mn ×1 at 0.9696 0.1903 0.9168; neighbours 4 O at 1.83–2.06 Å, 2 F at 1.91–2.34 Å
Mn ×1 at 0.9723 0.1356 0.2586; neighbours 4 O at 1.83–2.15 Å, 2 F at 2.02–2.20 Å
Mn ×1 at 0.9844 0.8284 0.4314; neighbours 4 O at 1.83–2.09 Å, 2 F at 1.95–2.38 Å
Mn ×1 at 0.9825 0.8738 0.0734; neighbours 4 F at 2.00–2.21 Å, 2 O at 2.04–2.14 Å
Mn ×1 at 0.5090 0.3485 0.4107; neighbours 2 F at 1.93–2.29 Å, 4 O at 1.94–2.13 Å
Mn ×1 at 0.5058 0.3490 0.0737; neighbours 3 O at 1.83–2.02 Å, 3 F at 2.08–2.14 Å
Mn ×1 at 0.4871 0.3504 0.7446; neighbours 4 O at 1.91–2.04 Å, 2 F at 2.07–2.09 Å
Mn ×1 at 0.4874 0.6444 0.9030; neighbours 4 O at 1.80–1.97 Å, 2 F at 1.96 Å
Mn ×1 at 0.4791 0.6466 0.5793; neighbours 3 O at 1.90–2.00 Å, 3 F at 1.95–2.16 Å
Mn ×1 at 0.5435 0.6302 0.2537; neighbours 4 O at 1.88–1.97 Å, 2 F at 1.95–2.19 Å
O ×1 at 0.7741 0.1164 0.7036; neighbours 3 Mn at 1.87–1.99 Å
O ×1 at 0.7855 0.1046 0.3647; neighbours 3 Mn at 1.83–2.09 Å
O ×1 at 0.7752 0.1565 0.0217; neighbours 3 Mn at 1.83–2.04 Å
O ×1 at 0.7610 0.8926 0.8637; neighbours 3 Mn at 1.85–2.05 Å
O ×1 at 0.7512 0.8814 0.5400; neighbours 3 Mn at 1.91–1.98 Å
O ×1 at 0.7894 0.8633 0.2022; neighbours 3 Mn at 1.90–2.14 Å, 1 Mg at 1.97 Å
O ×1 at 0.7031 0.4151 0.8508; neighbours 3 Mn at 1.81–2.06 Å
O ×1 at 0.7969 0.6093 0.3584; neighbours 3 Mn at 1.83–2.13 Å, 1 Mg at 2.04 Å
O ×1 at 0.7390 0.3955 0.1865; neighbours 3 Mn at 1.88–2.15 Å, 1 Mg at 1.99 Å
O ×1 at 0.2735 0.4022 0.9704; neighbours 3 Mn at 1.93–1.99 Å
O ×1 at 0.2653 0.6217 0.8049; neighbours 3 Mn at 1.80–2.04 Å
O ×1 at 0.2742 0.3738 0.6366; neighbours 3 Mn at 1.91–2.00 Å
O ×1 at 0.2904 0.6005 0.4677; neighbours 3 Mn at 1.90–2.02 Å
O ×1 at 0.2906 0.3794 0.3006; neighbours 3 Mn at 1.95–2.08 Å, 1 Mg at 1.96 Å
F ×1 at 0.7286 0.6162 0.6820; neighbours 3 Mn at 1.95–2.09 Å
F ×1 at 0.7352 0.3693 0.5183; neighbours 3 Mn at 1.93–2.16 Å
F ×1 at 0.7128 0.6394 0.0127; neighbours 3 Mn at 1.96–2.10 Å
~~~

# Answer
Ternary oxides from PbO2 and oxides of the lanthanides (±18 kJ/mol)
| Sm | Sm2O3 + 2 PbO2 → Pb2Sm2O7 | 6 |
| Eu | Eu2O3 + 2 PbO2 → Pb2Eu2O7 | -94 |
| Tb | Tb2O3 + 2 PbO2 → Pb2Tb2O7 | -86 |
| Dy | Dy2O3 + 2 PbO2 → Pb2Dy2O7 | -78 |
| Ho | Ho2O3 + 2 PbO2 → Pb2Ho2O7 | -66 |
| Er | Er2O3 + 2 PbO2 → Pb2Er2O7 | -57 |
| Tm | Tm2O3 + 2 PbO2 → Pb2Tm2O7 | -43 |
| Lu | Lu2O3 + 2 PbO2 → Pb2Lu2O7 | -4 |